Given:
/*
# Bond dissociation enthalpies (calculated, gas phase, 298.15 K, some bonds left out, ±0.5 kcal/mol)

## Cc1csc(C(N)=O)n1

bond: radicals formed | bond dissociation enthalpy (kcal/mol)
C-C: [CH3] + NC(=O)c1n[c]cs1 | 107.4
C-C: Cc1cs[c]n1 + N[C]=O | 102.8
C-N: Cc1csc([C]=O)n1 + [NH2] | 103.5
C-H: [CH2]c1csc(C(N)=O)n1 + [H] | 91.2
C-H: Cc1[c]sc(C(N)=O)n1 + [H] | 118.5
N-H: Cc1csc(C([NH])=O)n1 + [H] | 116.1

## C#CCCOOC(C)=O

C-C: [C]#C + [CH2]COOC(C)=O | 125.6
C-O: C#CC[CH2] + CC(=O)O[O] | 76.5
O-O: C#CCC[O] + CC([O])=O | 35.7
C-O: C#CCCO[O] + C[C]=O | 77.6
C-H: [C]#CCCOOC(C)=O + [H] | 133.4
C-H: C#C[CH]COOC(C)=O + [H] | 89.3
C-H: C#CCCOOC([CH2])=O + [H] | 98.9

## NC(=S)Nc1ccco1

C-N: [NH2] + S=[C]Nc1ccco1 | 92.9
C-N: N[C]=S + [NH]c1ccco1 | 66.3
C-N: [NH]C(N)=S + [c]1ccco1 | 101.5
N-H: [NH]C(=S)Nc1ccco1 + [H] | 96.4
N-H: NC(=S)[N]c1ccco1 + [H] | 80.8
C-H: NC(=S)Nc1[c]cco1 + [H] | 119.3
C-H: NC(=S)Nc1c[c]co1 + [H] | 119.4
C-H: NC(=S)Nc1cc[c]o1 + [H] | 118.9

## CCCC(=O)CCO

C-C: [CH3] + [CH2]CC(=O)CCO | 89.6
C-C: [CH2]C + [CH2]C(=O)CCO | 83.4
C-C: [CH2]CC + O=[C]CCO | 85.1
C-C: CCC[C]=O + [CH2]CO | 86.2
C-C: [CH2]C(=O)CCC + [CH2]O | 83.4
C-O: [CH2]CC(=O)CCC + [OH] | 96.3
C-H: [CH2]CCC(=O)CCO + [H] | 101.5
C-H: C[CH]CC(=O)CCO + [H] | 98.7
C-H: CC[CH]C(=O)CCO + [H] | 91.8
C-H: CCCC(=O)[CH]CO + [H] | 94.0
C-H: CCCC(=O)C[CH]O + [H] | 94.5
O-H: CCCC(=O)CC[O] + [H] | 107.7

## N#CC1CCCC(N)N1

C-C: [C]#N + NC1CCC[CH]N1 | 112.7
C-N: N#CC1CCC[CH]N1 + [NH2] | 84.5
C-H: N#C[C]1CCCC(N)N1 + [H] | 83.2
C-H: N#CC1[CH]CCC(N)N1 + [H] | 101.6
C-H: N#CC1C[CH]CC(N)N1 + [H] | 99.5
C-H: N#CC1CC[CH]C(N)N1 + [H] | 101.1
C-H: N#CC1CCC[C](N)N1 + [H] | 92.3
N-H: N#CC1CCCC([NH])N1 + [H] | 101.8
N-H: N#CC1CCCC(N)[N]1 + [H] | 97.5

## COCC=NCSC

C-O: [CH3] + CSCN=CC[O] | 83.8
C-O: C[O] + [CH2]C=NCSC | 72.6
C-C: [CH2]OC + [CH]=NCSC | 86.3
C-N: COCC=[N] + [CH2]SC | 67.4
C-S: [CH2]N=CCOC + C[S] | 61.3
C-S: COCC=NC[S] + [CH3] | 74.6
C-H: [CH2]OCC=NCSC + [H] | 96.4
C-H: CO[CH]C=NCSC + [H] | 81.8
C-H: COC[C]=NCSC + [H] | 97.4
C-H: COCC=N[CH]SC + [H] | 80.6
C-H: [CH2]SCN=CCOC + [H] | 94.6
*/

Exercise:
Starting at the line with "C-H: COCC=N[CH]SC", write out the rest of the lines before this.

Solution:
C-H: COCC=N[CH]SC + [H] | 80.6
C-H: [CH2]SCN=CCOC + [H] | 94.6

Hierarchical Brain

An explanation of the human brain

First published 1st February 2024. This is version 1.5 published 2nd March 2024.
Three pages are not yet published: sleep, memory and an index.
Copyright © 2024 Email info@hierarchicalbrain.com

Warning - the conclusions of this website may be disturbing for some people without a stable mental disposition or with a religious conviction.


Neuromodulation is the process by which chemicals, mostly emitted from neurons, but some from glia and some specific places outside the brain, can affect the action of many synapses and neurons in the brain, and can therefore change the behaviour of many neurons. The chemicals involved are many of the same neurotransmitters that are used at chemical synapses, but neuromodulation can affect many synapses on many neurons over a wide area that is remote from the source in many different ways.

Neuromodulation is part of level 1 in my seven-level hierarchical model because it is a low-level function that involves the other components of level 1, neurons, synapses, glia and neurotransmitters. However, at a higher level of description, neuromodulation has an emergent effect on the connections between symbol schemas, which means that there are implications for many high-level features including attention, feelings, sleep and consciousness. So some of the descriptions on this page should ideally be in level 6 of my hierarchy, but I have left them here as a convenience.

(This website does not cover the subject of neuromodulation as a therapy, which aims to artificially change the activity of neurons. This should only be carried out under expert medical supervision because it could make irreversible changes to the processing of the brain. The effects could be similar to those caused by taking psychoactive drugs.)

Contents of this page
Overview - a high level description of neuromodulation.
Examples - some well-known examples of neuromodulation.
Details - details of my proposals on neuromodulation.
References - references and footnotes.



Details of my proposals

References For information on references, see structure of this website - references

  1. ^ SnapShot: neuromodulation - Bucher and Marder 2013
    doi: 10.1016/j.cell.2013.09.047 downloadable here or see GoogleScholar.
    Fifth paragraph, under the heading “Neuromodulators Act in a Variety of Ways”: “Neuromodulator receptors can be found in all neuronal compartments, influencing every aspect of neuronal computation, from synaptic integration to action potential initiation and propagation to presynaptic transmitter release. The two most common types of modulator actions are through ionotropic or metabotropic (G-protein-coupled) receptors. Ionotropic receptors in extrasynaptic membrane can directly change membrane potential and input resistance and therefore affect response properties or spontaneous activity. G-protein-coupled receptors often act through second messenger systems that activate kinases that phosphorylate ligand- or voltage-gated ion channels to change their gating properties.”
  2. ^ Neuromodulation of neurons and synapses - Nadim and Bucher 2014
    doi: 10.1016/j.conb.2014.05.003 downloadable here or see GoogleScholar.
    Last-but-one sentence of abstract: “...neuromodulators can exert effects at multiple timescales, from short-term adjustments of neuron and synapse function to persistent long-term regulation.”
    Second sentence of introduction: “All nervous system function, from simple reflexes to sleep, memory and higher cognitive tasks, ultimately result from the activity of neural circuits. A wide variety of substances, including small molecule transmitters, biogenic amines, neuropeptides and others can be released in modes other than classical fast synaptic transmission, and modify neural circuit output to produce extensive adaptability in behaviors. They do so by changing the properties of a circuit’s constituent neurons, their synaptic connections or the inputs to the circuit. Such functional reconfiguration of hard-wired circuits is essential for the adaptability of the nervous system.”
    Page 2 under the heading “Neuromodulation of synapses”: “Neuromodulators modify synaptic communication through a number of mechanisms which can be broadly divided into effects that target synapses directly and those that indirectly modify synaptic interactions by changing the excitability of neurons. Indirect effects include presynaptic modulation that can lead to changes in action potential shape, and postsynaptic modulation that for example increases voltage-gated inward currents to enhance EPSPs. ... Direct effects on synaptic interactions can also be divided into pre- and postsynaptic mechanisms. Presynaptically, neuromodulators often target the probability of vesicular release by modifying presynaptic Ca2+ influx, the size of the reserve pool, or proteins in the active zone. On the postsynaptic side, the expression and properties of transmitter receptors can be modified to change postsynaptic responses independent of neurotransmitter release. Modulation of neurotransmitter release can also occur through local feedback that alters the level of release through retrograde messengers or autoreceptors. Finally, neuromodulator release itself can be subject to modulation. For example, nitric oxide (NO) can modify modulatory actions of glutamate or serotonin (5-HT), an example of a broader category of neuromodulatory actions referred to as meta-modulation.”
    Page 7, second sentence of “Summary and conclusions”: “Synaptic modulation is not limited to changes in the strength of connections, but involves modifications of short- and long-term synaptic plasticity. Similarly, neuromodulation of intrinsic excitability is not limited to simple amplification or reduction of responsiveness to input, but can shape the nonlinear interactions between different currents to give rise to qualitatively different membrane behaviors. A single modulator can control multiple aspects of synaptic and intrinsic dynamics in a single neuron, and multiple modulators can affect these properties through converging and diverging intracellular pathways. The complexity of cell-type specific effects, their highly nonlinear dynamics, as well as the fact that multiple neuromodulators may act at the same time, presents a challenge in trying to understand consequences for circuit output. Even if much of the modulatory effects are described quantitatively in a given circuit, their functional synthesis will require new theoretical approaches and computational modeling.”
  3. ^ Neuromodulation of Neuronal Circuits: Back to the Future - Marder 2012
    doi: 10.1016/j.neuron.2012.09.010 downloadable here or see GoogleScholar.
    Start of abstract: “All nervous systems are subject to neuromodulation. Neuromodulators can be delivered as local hormones, as cotransmitters in projection neurons, and through the general circulation. Because neuromodulators can transform the intrinsic firing properties of circuit neurons and alter effective synaptic strength, neuromodulatory substances reconfigure neuronal circuits, often massively altering their output.”
  4. ^ Neuromodulation - Katz and Calin-Jageman - 2009 from Encyclopedia of Neuroscience volume 6, pages 497-503.
    doi: 10.1016/B978-008045046-9.01964-1.
    Summary of chapter: “Neuromodulation is the alteration of neuronal and synaptic properties by neurons or substances released by neurons. Neuromodulatory actions, which are generally mediated by G-protein-coupled receptors, affect ion channels and other membrane proteins, thereby altering the firing, synaptic release, or synaptic response properties of neurons. Neuromodulation changes how neurons act in the context of neuronal circuits, allowing anatomically defined circuits to produce multiple outputs reconfiguring networks into different functional circuits. The effects of neuromodulation are not static but, rather, produce a dynamic regulation of neuronal circuits. Changes in neuromodulation may play an important role in the evolution of species-specific behaviors.”
  5. ^ Beyond the connectome: how neuromodulators shape neural circuits - Bargmann 2012
    doi: 10.1002/bies.201100185 downloadable here or see GoogleScholar.
    The abstract and introduction on page 458 says that a wiring diagram (the popular word now is a connectome) of the brain is not sufficient to allow one to know exactly what happens because the action of neuromodulators can alter the way that synapses work and therefore can change the functional connectivity.
    From the abstract:
    “These wiring diagrams are incomplete ... because functional connectivity is actively shaped by neuromodulators that modify neuronal dynamics, excitability, and synaptic function. Studies ... have revealed the ability of modulators and sensory context to reconfigure information processing by changing the composition and activity of functional circuits. Each ultrastructural connectivity map encodes multiple circuits, some of which are active and some of which are latent at any given time.”
  6. ^ ^ Ibid. Beyond the connectome: how neuromodulators shape neural circuits
    Page 462, under the heading “Neuromodulation in flies and mammals”, subheading “Sensory inputs are gated and modulated by internal states”: “One mechanism by which neuromodulators reconfigure circuits is to change the gain of peripheral sensory inputs. A familiar example of this kind of plasticity is stress-induced analgesia, an acute suppression of pain responses that has been characterized in rodents and to some extent in humans. During stress, enkephalin and other peptides (endogenous opioids) are released by descending brainstem circuits and peripheral cells, and temporarily inhibit pain sensation by activating G protein-coupled opioid receptors on the presynaptic terminals of primary nociceptive neurons and spinal cord resident neurons. The opioid receptors diminish synaptic neurotransmitter release by nociceptive neurons, inhibiting the perception of pain. Stress-induced analgesia is a dramatic example of the uncoupling of a sensory stimulus by a neuromodulator, and demonstrates that the principle of flexible circuit composition extends to mammals.”
  7. ^ Release of neurotransmitters from glia - Fields 2010
    doi: 10.1017/s1740925x11000020 downloadable here or see GoogleScholar.
    Start of abstract: “There is no question about the fact that astrocytes and other glial cells release neurotransmitters that activate receptors on neurons, glia and vascular cells, and that calcium is an important second messenger regulating the release.”
    Second paragraph: “Should the same molecule, glutamate, for example be called a neurotransmitter when it is released from axons through membrane channels, rather than from synaptic vesicles, or released by reversal of amino acid transporters in communicating with other neurons? Or, should glutamate, when released from neurons through non-vesicular mechanisms, be referred to by some different name. Likewise, when glutamate is released from an astrocyte, should it be called a 'gliotransmitter', even when this mediates communication with neurons?”
  8. ^ Hundreds of small molecules known as neuromodulators might influence how we learn - Allen Institute (an independent nonprofit bioscience research institute) 2021
    Sixth paragraph: “The proteins that recognize and react to neuromodulators, a certain kind of receptor protein, seem to be highly specific for different neuron types. That is, each kind of neuron in the brain also bears a unique neuromodulator receptor, into which a single kind of neuromodulator fits, like a key into a lock.”
  9. ^ Cognitive Neuroscience: The Biology of the Mind - Gazzaniga, Ivry and Mangun, Fourth Edition 2014 Norton & Company USA
    This otherwise very useful book has sections on neurons, synapses and synaptic transmission, but in its 645 pages has no mention of neuromodulation or neuromodulators.
  10. ^ Principles of Neural Science Fifth edition - Kandel et al. McGraw-Hill US 2012
    This comprehensive reference work, in its 2012/3 edition, has only four passing references to neuromodulators or neuromodulation, despite detailed chapters on synaptic transmission and neurotransmitter action. This omission is fixed in the latest sixth edition of 2021 with over 20 references.
  11. ^ Livewired - David Eagleman, Canongate 2020
    Page 149 under the heading “Allowing the real estate to change”: “How does the brain know when something important has happened and that it should change its wiring accordingly? One strategy is to turn on plasticity when events in the world are correlated. That is, encode only those things that co-occur, such as seeing a cow and hearing a moo. In this way, related events become bound together in the tissue. Slow change is important here, because sometimes associations are spurious. ... For instance, you may see a cow but hear the bark of an unrelated dog. The brain would be ill-advised to permanently store every accidental co-occurance [sic], so its solution is to change sluggishly, just a little at a time. In this way, it can encode only those things that commonly coincide. Real matches distinguish themselves from noise by occuring [sic] together over and over again. But despite the wisdom of slow and steady change, extracting averages isn’t the whole story. Consider one-trial learning, in which you touch a hot stove once and learn not to do it again. Emergency mechanisms exist to make sure that life- or limb-threatening events are permanently retained. But the story of one-trial learning goes deeper than that. Think back to when you were young and your aunt taught you a new word ('This is called a pomegranate'). You didn’t need to learn this in an emergency situation, and nor did your aunt need to make the association a hundred times. She calmly told you once, and you got it. Why? Because it was salient to you. You loved your aunt, and you derived social benefit from knowing a new word and being able to ask for the fruit. This is one-trial learning not because of threat, but instead because of relevance. Inside the brain, this relevance is expressed through widely reaching systems that release chemicals called neuromodulators. By releasing with high specificity, these chemicals allow changes to occur only at specific places and times instead of all over at every moment. An especially important chemical messenger is called acetylcholine. Neurons that release acetylcholine are driven by both reward and punishment. They’re active when an animal is learning a task and needs to make changes, but not once the task is well established. The presence of acetylcholine at a particular brain area tells it to change, but it doesn’t tell it how to change. In other words, when the cholinergic neurons (those that spit out acetylcholine) are active, they simply increase plasticity in the target areas. When they’re inactive, there’s little or no plasticity.”
    End of note 20 on page 273: “Note that many neuromodulators transiently change the balance of excitation and inhibition; this had led to one hypothesis that disinhibition is one mechanism by which neuromodulation enables long-term synaptic modifications.”
    Page 152, 3rd paragraph: “Cholinergic neurons [those that release the neuromodulator acetylcholine] reach out widely across the brain, so when these neurons start chattering away, why doesn’t that turn on plasticity everywhere they reach, causing widespread neural changes? The answer is that acetylcholine’s release (and effect) is modulated by other neuromodulators. While acetylcholine turns on plasticity, other neurotransmitters (such as dopamine) are involved in the direction of change, encoding whether something was punishing or rewarding. Researchers all over the planet are still working to decipher the complex choreography of the neuromodulatory systems - but we know that collectively these chemical messengers allow reconfiguration in some areas while keeping the rest locked down.”

Page last uploaded Wed Feb 14 08:51:35 2024 MST